Woman expelled from Washington U. after being falsely accused of Assault

A woman, who had sex with a man after a college party, is being expelled from school because he is accusing her of assault. The woman maintains that this is not true, and was still expelled anyway. She believes that the man is only doing this because his friends teased him for sleeping with her.

She was eventually proclaimed guilty and was kicked out of school. She has filed 2 appeals with a counterclaim against the man who is accusing her. The first one has been denied, and the second one is still being investigated.

I feel that this situation is very extreme, but it is interesting that the man was conveyed as innocent, while the woman is proclaimed guilty. Usually, the woman is considered passive, and the man would eventually look bad on his part. But in this case, the opposite is true. Right now, we need to wait and see what the outcome of the second counterclaim is. I think this goes to show that even women can be accused of assault, even with no definitive proof. If she is being falsely accused, hopefully the tables will eventually turn.

Freedom of Speech in Higher Education


This article discusses how the administration of DePaul University tried to stop a student’s speech while he was voicing his grievances against the school. This speech sparked a protest which resulted in the event being shut down. The student, Milo Yiannopolous, was giving a speech bashing topics such as feminism, and the transgender movement. This event sparked anger and discomfort among the crowd and the event got out of hand. Protestors stated that this student had engaged them in hateful speech before and made students feel unwelcome. The article also captures the story of six Jewish students who attend the university. They were in a room and were watching a movie called Beneath the Helmet which told the story of five Israeli soldiers and their sacrifices in the line of duty. People were protesting the students watching the movie. The aggression was quite evident because the students were apparently screaming and belligerent and resulted in one of the students, Lisa Armony, calling the police. When the police arrived, and attempted to ease the altercation, the students finished the movie. This protest should never have happened. A simple movie should not be the cause of such disagreement between students. Both of these students believe in free speech but they have two different ideologies.

I believe hate speech and racism needs to be ended. There is really no reason for me to hate any other person simply because of the color of their skin. They are people just like us and people should not be categorized as different just because they are from a different country or believe in a different religion. Freedom of speech should be limited when it threatens the safety of the students, not when the students want to promote equality. Students who are hateful towards other races tend to be more hostile and as a result, letting them do what they want against other students just allows them to be bullies. In a college or university, people from all over the world are attending in order to gain an education. People should not be discriminated against especially in the cultural melting pot that is higher education.

College Professor Enrolls as an Undercover Student


This is a very interesting article about a professor who enrolls as an undercover student at the school he taught at. Mike Cross, who taught chemistry at Northern Essex Community College for six years enrolled as a student to see how students handle all their work. He already had a PhD in chemistry, but he wanted to get his associate degree in liberal arts. He wanted to experience the full college experience himself, all up to getting his own degree.

After this experience, the professor says that he was able to empathize with students a lot more. He understood what goes through their mind when they’re doing work and trying to graduate. He mentions that he was able to understand what goes through students’ minds when they are late for class, or even want to skip class. It was also awkward when he ran into his own previous students in his classes. He was able to fix his teaching with this learning experience. He learned that certain classes have uncomfortable chairs/desks, and when he was being a teacher, he would use this empathy when seeing kids squirm in their uncomfortable chairs. He also made sure to write an appropriate size so that kids in the back of the class could read, which was something he didn’t really care about before. The students, when they learned what he did, really appreciated the work he put in to empathize with students.

I feel that this is something all teachers should do. There are many teachers who don’t empathize with how students feel because they don’t know, and they act accordingly. If teachers knew what students go through, they may be able to fix their teaching.  They would be able to empathize with the issues that students go through, and this would allow them to fix any issues that students may have with them. This article was extremely interesting to read, and I was especially able to appreciate what this professor did. I think all of you guys should read this and appreciate what he did as well.

LGBTQ bathrooms

~~~
Relaxed crystal structure (computed, from a machine-learned potential, ±0.03 eV per atom)

### Cu3SbS4
Space group P1 (No. 1), 16 atoms in the conventional cell
Cell: a = 6.403 Å, b = 7.241 Å, c = 8.933 Å, α = 92.43 °, β = 102.70 °, γ = 107.25 °
Cu ×1 at 0.9372 0.3627 0.9979; neighbours 3 S at 2.17–2.31 Å
Cu ×1 at 0.4513 0.4494 0.0105; neighbours 2 S at 2.17 Å
Cu ×1 at 0.4286 0.2057 0.2877; neighbours 3 S at 2.22–2.31 Å
Cu ×1 at 0.6051 0.5897 0.6012; neighbours 3 S at 2.20–2.45 Å
Cu ×1 at 0.9873 0.9831 0.4801; neighbours 2 S at 2.16 Å
Cu ×1 at 0.6007 0.9914 0.0589; neighbours 3 S at 2.17–2.44 Å
Sb ×1 at 0.5473 0.1960 0.7088; neighbours 4 S at 2.32–2.44 Å
Sb ×1 at 0.4218 0.7478 0.2953; neighbours 4 S at 2.31–2.41 Å
S ×1 at 0.6928 0.5111 0.8676; neighbours 3 Cu at 2.17–2.45 Å, 1 Sb at 2.44 Å
S ×1 at 0.2444 0.4160 0.1784; neighbours 3 Cu at 2.17–2.31 Å, 1 Sb at 2.41 Å
S ×1 at 0.7764 0.0478 0.8754; neighbours 2 Cu at 2.17–2.31 Å, 1 Sb at 2.37 Å
S ×1 at 0.2639 0.9367 0.1225; neighbours 2 Cu at 2.22–2.28 Å, 1 Sb at 2.36 Å
S ×1 at 0.7895 0.8313 0.2558; neighbours 2 Cu at 2.17–2.44 Å, 1 Sb at 2.36 Å
S ×1 at 0.3897 0.7763 0.5477; neighbours 1 Cu at 2.20 Å, 1 Sb at 2.31 Å
S ×1 at 0.6947 0.3355 0.5022; neighbours 2 Cu at 2.22–2.28 Å, 1 Sb at 2.38 Å
S ×1 at 0.1693 0.1195 0.7101; neighbours 1 Cu at 2.16 Å, 1 Sb at 2.32 Å
Volume 191.6 Å³ per formula unit, formation energy -1.08 eV per formula unit
~~~
-- end --


This article states how University of North Carolina is going against a state government law requiring transgender people to use bathrooms according to their birth gender. This is quite a controversial decision on their part and it serves as a progressive example of how society as a whole is changing. LGBTQ people are slowly becoming more and more accepted into society even while there are forces standing against them. The University of North Carolina had previously agreed to enforce these laws however; but, their student body was completely against it. People have been rioting against the law and it has become serious enough to warrant a few arrests. However, in the city’s defense, the article states that this law is constituted to protect transgender people from discrimination in bathrooms.

In my opinion, they should not enforce the law because this is a private matter that a government should not interfere in. Transgender people do not want to be treated any different than how the everyone else is. If transgender people want to go in the bathrooms they associate with in terms of gender, they should be allowed to. If someone told me I had to use a girl’s bathroom for the rest of my life, I would definitely feel different. Transgender people are forced to do that every single day against their will which should be unacceptable. However, I also understand the perspective that the government is playing because they are saying that is is about safety rather than discrimination. This could potentially decrease the amount of hate crimes concerning transgender people in the area. However, there is a possibility that the people there are generally conservative and not accept people who are different. In the end, there are bigger issues to focus on, people should simply be accepted for who they are so that society can simply get along better. If people united, it would increase general happiness for the people who live there. In higher education, this would lead to better views among future generations who are going to run the world eventually. This would also lead to a better college experience. When students in college are able to empathize and understand situations like these, and then form an opinion with justice, it helps make society a better environment to live in.

Arkansas fund funds single college mom


This article is about a fund in Arkansas that helps single mothers who need support for going to school. Amanda Codon is a 27 year old mother with 3 kids. She is going back to school after she dropped out when she was 20, because she had 2 kids at the time. She also needs to work full-time in order to support her kids and go to school, and she barely has any time in the day to have free time, and she works really hard to support herself her kids, herself, and her tuition. She gets some financial aid but it doesn’t help.

However, she applies to the Arkansas Single Parent Scholarship Fund, and this fund is able to not only support her tuition, but it also supports the daily living of herself and her kids. This fund really helped out a lot, as Amanda didn’t need to work full-time to support herself. She is able to use this time in order to take care of her kids and also go to school, and study more. Hilary Clinton really supports this fund, and she’s planning to spread this charity out on a National Level. Arkansas is one of the only states that provides something like this, so spreading it out nationally would help single college mothers all over the country. Hilary’s campaign would be called SPARK (Student Parents in America Raising Kids). The money used to pay for it would come from her New College Compact.

I think this program is extremely helpful to single mothers, as they really need this type of support. This article gave me the ability to empathize with Amanda, and I fully understand why she needs this type of support. I support Hilary’s decision to spread this out to the world. Amanda needs her degree so that she can get a better job, and have a much easier time supporting herself and her kids. I hope that this change also leads to other types of change that need to take place, including teenage college students, and even senior citizen college students.


Using the College Scorecard

The College Scorecard is a college-finding system created by the White House which allows students to find colleges that are best suited towards their interests. However, differently from other college-finding systems, the College Scorecard uses three main metrics in order to define the colleges: graduation rate, average annual cost, and salary after attending. This system puts a huge emphasis on annual cost for need-based students, showing the low prices need-based students can pay for even the most expensive and upper-tiered schools. Clearly, one can assume that need-based students are the main target audience for the College Scorecard. They can use this system in order to find schools that will give them the best bang for their buck, and can even show them almost unknown schools that can give them exactly what they’re looking for.  However, many studies show that this useful tool isn’t reaching the students that it is intended for. Advantaged students are using this tool for schools that they feel will best fit their needs and wants, and showing them schools that are very low-profile is a great advantage. However, the disadvantaged students that the tool is targeted towards aren’t really using it.

I feel that the College Scoreboard is a great tool for students to find colleges that will best fit them, even showing them schools that they probably have never heard of before. The financial aid tools given are also a great advantage. However, I don’t think it is fair to claim that the College Scoreboard is mainly targeted towards need-based students. It should be targeted for all students. However, if you want to reach out to more need-based students, a better marketing strategy is needed.

The Advantages of a Small College


In this interview, Darron Collins, who is the president of a 350-student university called “College of the Atlantic” discusses the steps that he takes in order to ensure that his college succeeds, as well has how being a smaller school has its benefits. He talks about how being a small school gives a much bigger sense of community between the students. It allows the students to build a better relationship with the faculty, and its easier for the faculty to maintain these relationships. The students are also able to have a bigger impact on the school by voicing their opinions and actually being a part of how the school is run. Even though they aren’t able to raise a lot of money through tuition, they receive a lot of support through scholarships and other organizations. The students here are primarily need-based and receive many scholarships for attending this school. Students here come from the US as well as 40 other countries around the world, showing how difficult it is to get into this school with only 350 students.

This school has definitely succeeded in terms of allowing top-tier students who can’t afford a normal private university to have a close-knit college experience, while receiving a lot of scholarship as a student. With only 350 kids, the students get a good college experience, being close knit with their peers as well as the college faculty. The school is better able to cater to the student population, even cater to their personal needs. This can allow students to have a better learning experience as well, as they are able to have a personal connection with their professors.

I feel that this a university is a great example of a comfortable college experience. With a low student population, low prices, a more selective acceptance process, as well as a great student-faculty ratio, students are able to fully access the school’s resources and push their education to its maximum potential.

Chapter 1 Questions

  1. How does society and the industry decide what major/degree is more acceptable/professional/certified over other majors?
  2. How can we stop the diminishing value of the bachelor’s and master’s degree? Is there a possibility of a new degree being created that is better than a doctorate degree?
  3. Higher education seems to be focusing on making money and prioritizing that over actual student education, how can this be changed? Prioritizing actual student education would help society in the long run.
  4. It is stated that building a law school saves a lot of costs over building a medical school, therefore creating a subtle bias between the two. Is there a way to remove this bias?
  5. How can the issue of “over-qualification” with multiple majors be fixed?